Sitawa Namwalie may be best known for being a poet and performing artist. But there are many more theatrical facets of this dynamic actor, playwright, director and storyteller who can use multiple media to make her stories palatable and entertaining as well as enlightening and inspiring.
Sitawa is currently working on her first musical production. Fortunately, she found time to return to her strong hand, that of poetry and performance, blended with music by solo musician, and singer-guitarist Otivo Stingotho.
Stories from the Capital of Broken Hearts was staged last weekend at Braeburn School Gitanga in Nairobi where Sitawa’s cast served up as an “intergenerational conversation between the young and the old”. This she told BDLife and other audience members before the show began last Sunday afternoon. Produced and directed by Sitawa herself. She also assembled the quartet of actor-storytellers, including Mufasa ‘the poet’ Kibet, Wanjiku Gicheru, Mudamba Mudamba, and Sitawa who included guitarist-singer Otivo Stingotho to make cool music during interludes between the 12 poetic story-conversations.
Sitawa’s ‘conversations’ were filled with a wide range of emotions, from humour and irony, passion and pride to resentment and jealousy, sorrow and remorse. Memory also played an important role as the actors interrogated a diverse set of broken hearts and wondered what could have caused all this grief. It was then we discovered how deep one had to delve to find out the actual cause (multiple causes) that led to hearts being broken.
The quartet arrived on stage walking as if they could be one of the broken-hearted or one of the heart-breakers or both. Ultimately, we would see that almost everyone had experienced a bruised or broken heart and that no one cause could be seen as the sole source that caused the breakage. But first, there was a wonderful delivery of Sitawa’s 12 inspired poems by an inspired cast.
Set on a bare stage with actors mostly standing, or occasionally sitting on stools, the costuming was casual apart from Wanjiku Gicheru’s elegant red evening dress and the two thick black wigs worn by Mudamba and Sitawa, while Mufasa donned his classic black Beret.
Then began the conversations, with the first two, an amusing interchange between the older woman (Sitawa) asking ‘Was I ever’ as beautiful and desirable as this young woman here, referring to Wanjiku who enjoyed being admired like the young slay queen she probably was. Then came the slay queen herself, asking, ‘Will I Ever’ be as dilapidated as that old woman over there? She’s a nasty, insulting child who got a solid verbal slap from the mama for her abuse.
Sitawa even warned the slay queen she wouldn’t be beautiful forever, that age would also catch up with her, so wise up or else she’d be caught off guard.
From then on, we heard about a whole range of heart-breaking experiences. For instance, Mufasa delivered a tragic monologue about ‘When My Father Got Sick’ which broke the son’s heart. But what caused the heartbreak wasn’t a single event. It was evolutionary, starting with his mother leaving his dad which broke his father’s heart.
After that, his dad lost his job and took to drinking, which the son found most disheartening. Then the dad got sick, and we never heard the end of the story. But it was clear the son’s heart was also broken by the family rupture, the tragic loss of both his parents, all three of whom had been damaged in their way.
We also heard from Mudamba who lightened up the scene as he mused on the power of memory and ‘The First Hello’ that he struggled, as a youth to get from an early version of Sitawa.
This conversation laid the groundwork for a cat-and-mouse game between the soon-to-be lovers, Mudamba and Sitawa. But their mutual ‘First Love’ status was badly shaken by the time they gave their final monologue cum conversation.
Before that, we heard Mufasa mocking the whole concept of first love, given he was a specialist in breaking young women’s hearts (including Wanjiku’s) and allowing them to ignorantly believe that he was the faithful type, meanwhile enjoying his status as Casanova (the male equivalent of slay queen).
In the end, the middle-aged male accused his wife of letting him down by having only four children. He broke her heart with his vanity and selfish pride. But finally, it would seem that everyone was guilty of breaking somebody’s heart somehow somewhere.
Forgiveness and love looked like the only means of emerging from the breakage and liberating hearts.

# Request
Write out the material below again, unchanged.

# Material
____________
## Computed conformers (gas phase, atoms numbered as in the SMILES, hydrogens last, machine-learned potential, ±0.4 kJ/mol)

### CC(=O)c1cc(Br)ccn1

conformer,shape,ΔE (kJ/mol)
1,C1-C2-C4-C5 180°,0.0
2,C1-C2-C4-C5 0°,23.9

### C(=C\[C@@H]1CCSC1)/C1CCCCCC1

conformer,shape,ΔE (kJ/mol)
1,C1-C2-C3-C4 -121°; C2-C1-C8-C9 114°,0.0
2,C1-C2-C3-C4 -1°; C2-C1-C8-C9 116°,3.1
3,C1-C2-C3-C4 -123°; C2-C1-C8-C9 0°,3.3
4,C1-C2-C3-C4 -5°; C2-C1-C8-C9 -7°,5.9
5,C1-C2-C3-C4 63°; C2-C1-C8-C9 114°,9.4

### CC(=O)CNS(=O)(=O)c1cccc(CO)c1

conformer,shape,ΔE (kJ/mol)
1,C1-C2-C4-N5 169°; C2-C4-N5-S6 -97°; C4-N5-S6-O7 -52°; N5-S6-C9-C10 88°; C12-C13-C14-O15 -102°,0.0
2,C1-C2-C4-N5 -167°; C2-C4-N5-S6 98°; C4-N5-S6-O7 -172°; N5-S6-C9-C10 98°; C12-C13-C14-O15 40°,2.7
3,C1-C2-C4-N5 165°; C2-C4-N5-S6 -99°; C4-N5-S6-O7 -57°; N5-S6-C9-C10 80°; C12-C13-C14-O15 -27°,6.0
4,C1-C2-C4-N5 -167°; C2-C4-N5-S6 98°; C4-N5-S6-O7 55°; N5-S6-C9-C10 96°; C12-C13-C14-O15 170°,7.5

### CN(CBr)C(=O)CF

conformer,shape,ΔE (kJ/mol)
1,C1-N2-C3-Br4 -76°; C1-N2-C5-O6 -4°; N2-C5-C7-F8 49°,0.0
2,C1-N2-C3-Br4 76°; C1-N2-C5-O6 -166°; N2-C5-C7-F8 41°,4.0
3,C1-N2-C3-Br4 71°; C1-N2-C5-O6 8°; N2-C5-C7-F8 50°,7.4
4,C1-N2-C3-Br4 -69°; C1-N2-C5-O6 167°; N2-C5-C7-F8 -178°,8.9

* * *

Geometry, calculated (isolated molecules, Å, at the energy minimum):

44
C14H27N3
C 3.0026 -1.1982 0.6378
H 3.5099 2.7608 -0.4570
H 3.5617 -1.3963 1.5437
C -1.3642 1.1214 0.0041
H 0.0354 3.4712 -0.7867
H -2.1516 -4.0491 -0.5176
H 0.9016 1.4156 -1.6886
C 1.5907 2.3432 0.1208
H 3.0328 -1.3647 -1.4883
H -1.1783 -1.3410 -1.3845
H 1.6299 -0.2410 1.7805
N 2.6156 3.2340 -0.4268
H -1.7104 3.0249 0.9167
C -0.5783 -2.7169 0.1495
H 2.7304 4.0458 0.1670
C -1.0756 -3.9323 -0.6207
N -2.6743 -1.5290 0.0123
C 0.9121 -0.1490 -0.1875
H -0.8516 -3.8281 -1.6833
C -1.2531 -1.4197 -0.2905
H -3.3773 -0.2138 -1.4194
H -0.7694 -2.8470 1.2205
C -0.8705 2.3348 0.8048
H 0.4577 4.0104 0.8285
H 2.4786 0.8895 -1.1545
C 1.4756 1.1382 -0.8014
H -2.9569 0.8193 1.4181
H -0.6206 2.0033 1.8192
C 3.5313 -1.5408 -0.5474
H -3.4037 1.8017 0.0300
N 1.7590 -0.6593 0.8769
H -4.4593 -0.4694 -0.0592
H 4.4915 -2.0296 -0.5696
H 0.9756 -0.8901 -0.9906
H -0.5896 -4.8405 -0.2666
C -0.5626 -0.1605 0.2944
H 0.5027 -2.6364 0.0489
C 0.2916 3.1190 0.2162
H -0.5585 -0.2815 1.3866
H 1.8542 1.9873 1.1280
H -2.7835 -1.7195 1.0032
C -3.4134 -0.3266 -0.3319
H -1.2938 1.3473 -1.0670
C -2.8438 0.9128 0.3316
SMILES: C=CN[C@@H]1C[C@@H](N)CC[C@@H]2CCN[C@H](CC)[C@H]21

* * *

# Conformers, computed (gas phase, atoms numbered as in the SMILES, hydrogens last, from a machine-learned potential, ±0.4 kJ/mol)

## C#Cc1cc(C)oc1C(=O)O

{"conformer": "1", "shape": "O7-C8-C9-O10 -1°; C8-C9-O11-H17 180°", "relative_energy_kj_per_mol": 0.0}
{"conformer": "2", "shape": "O7-C8-C9-O10 -179°; C8-C9-O11-H17 -180°", "relative_energy_kj_per_mol": 0.2}
{"conformer": "3", "shape": "O7-C8-C9-O10 -180°; C8-C9-O11-H17 0°", "relative_energy_kj_per_mol": 9.0}

## CCOc1ccc(C#N)cc1

{"conformer": "1", "shape": "C1-C2-O3-C4 179°; C2-O3-C4-C5 1°", "relative_energy_kj_per_mol": 0.0}
{"conformer": "2", "shape": "C1-C2-O3-C4 79°; C2-O3-C4-C5 2°", "relative_energy_kj_per_mol": 4.8}

## COP(OC)OC

{"conformer": "1", "shape": "C1-O2-P3-O4 89°; O2-P3-O4-C5 53°; O2-P3-O6-C7 72°", "relative_energy_kj_per_mol": 0.0}
{"conformer": "2", "shape": "C1-O2-P3-O4 -80°; O2-P3-O4-C5 -47°; O2-P3-O6-C7 -177°", "relative_energy_kj_per_mol": 3.2}
____________

# Reply
## Computed conformers (gas phase, atoms numbered as in the SMILES, hydrogens last, machine-learned potential, ±0.4 kJ/mol)

### CC(=O)c1cc(Br)ccn1

conformer,shape,ΔE (kJ/mol)
1,C1-C2-C4-C5 180°,0.0
2,C1-C2-C4-C5 0°,23.9

### C(=C\[C@@H]1CCSC1)/C1CCCCCC1

conformer,shape,ΔE (kJ/mol)
1,C1-C2-C3-C4 -121°; C2-C1-C8-C9 114°,0.0
2,C1-C2-C3-C4 -1°; C2-C1-C8-C9 116°,3.1
3,C1-C2-C3-C4 -123°; C2-C1-C8-C9 0°,3.3
4,C1-C2-C3-C4 -5°; C2-C1-C8-C9 -7°,5.9
5,C1-C2-C3-C4 63°; C2-C1-C8-C9 114°,9.4

### CC(=O)CNS(=O)(=O)c1cccc(CO)c1

conformer,shape,ΔE (kJ/mol)
1,C1-C2-C4-N5 169°; C2-C4-N5-S6 -97°; C4-N5-S6-O7 -52°; N5-S6-C9-C10 88°; C12-C13-C14-O15 -102°,0.0
2,C1-C2-C4-N5 -167°; C2-C4-N5-S6 98°; C4-N5-S6-O7 -172°; N5-S6-C9-C10 98°; C12-C13-C14-O15 40°,2.7
3,C1-C2-C4-N5 165°; C2-C4-N5-S6 -99°; C4-N5-S6-O7 -57°; N5-S6-C9-C10 80°; C12-C13-C14-O15 -27°,6.0
4,C1-C2-C4-N5 -167°; C2-C4-N5-S6 98°; C4-N5-S6-O7 55°; N5-S6-C9-C10 96°; C12-C13-C14-O15 170°,7.5

### CN(CBr)C(=O)CF

conformer,shape,ΔE (kJ/mol)
1,C1-N2-C3-Br4 -76°; C1-N2-C5-O6 -4°; N2-C5-C7-F8 49°,0.0
2,C1-N2-C3-Br4 76°; C1-N2-C5-O6 -166°; N2-C5-C7-F8 41°,4.0
3,C1-N2-C3-Br4 71°; C1-N2-C5-O6 8°; N2-C5-C7-F8 50°,7.4
4,C1-N2-C3-Br4 -69°; C1-N2-C5-O6 167°; N2-C5-C7-F8 -178°,8.9

* * *

Geometry, calculated (isolated molecules, Å, at the energy minimum):

44
C14H27N3
C 3.0026 -1.1982 0.6378
H 3.5099 2.7608 -0.4570
H 3.5617 -1.3963 1.5437
C -1.3642 1.1214 0.0041
H 0.0354 3.4712 -0.7867
H -2.1516 -4.0491 -0.5176
H 0.9016 1.4156 -1.6886
C 1.5907 2.3432 0.1208
H 3.0328 -1.3647 -1.4883
H -1.1783 -1.3410 -1.3845
H 1.6299 -0.2410 1.7805
N 2.6156 3.2340 -0.4268
H -1.7104 3.0249 0.9167
C -0.5783 -2.7169 0.1495
H 2.7304 4.0458 0.1670
C -1.0756 -3.9323 -0.6207
N -2.6743 -1.5290 0.0123
C 0.9121 -0.1490 -0.1875
H -0.8516 -3.8281 -1.6833
C -1.2531 -1.4197 -0.2905
H -3.3773 -0.2138 -1.4194
H -0.7694 -2.8470 1.2205
C -0.8705 2.3348 0.8048
H 0.4577 4.0104 0.8285
H 2.4786 0.8895 -1.1545
C 1.4756 1.1382 -0.8014
H -2.9569 0.8193 1.4181
H -0.6206 2.0033 1.8192
C 3.5313 -1.5408 -0.5474
H -3.4037 1.8017 0.0300
N 1.7590 -0.6593 0.8769
H -4.4593 -0.4694 -0.0592
H 4.4915 -2.0296 -0.5696
H 0.9756 -0.8901 -0.9906
H -0.5896 -4.8405 -0.2666
C -0.5626 -0.1605 0.2944
H 0.5027 -2.6364 0.0489
C 0.2916 3.1190 0.2162
H -0.5585 -0.2815 1.3866
H 1.8542 1.9873 1.1280
H -2.7835 -1.7195 1.0032
C -3.4134 -0.3266 -0.3319
H -1.2938 1.3473 -1.0670
C -2.8438 0.9128 0.3316
SMILES: C=CN[C@@H]1C[C@@H](N)CC[C@@H]2CCN[C@H](CC)[C@H]21

* * *

# Conformers, computed (gas phase, atoms numbered as in the SMILES, hydrogens last, from a machine-learned potential, ±0.4 kJ/mol)

## C#Cc1cc(C)oc1C(=O)O

{"conformer": "1", "shape": "O7-C8-C9-O10 -1°; C8-C9-O11-H17 180°", "relative_energy_kj_per_mol": 0.0}
{"conformer": "2", "shape": "O7-C8-C9-O10 -179°; C8-C9-O11-H17 -180°", "relative_energy_kj_per_mol": 0.2}
{"conformer": "3", "shape": "O7-C8-C9-O10 -180°; C8-C9-O11-H17 0°", "relative_energy_kj_per_mol": 9.0}

## CCOc1ccc(C#N)cc1

{"conformer": "1", "shape": "C1-C2-O3-C4 179°; C2-O3-C4-C5 1°", "relative_energy_kj_per_mol": 0.0}
{"conformer": "2", "shape": "C1-C2-O3-C4 79°; C2-O3-C4-C5 2°", "relative_energy_kj_per_mol": 4.8}

## COP(OC)OC

{"conformer": "1", "shape": "C1-O2-P3-O4 89°; O2-P3-O4-C5 53°; O2-P3-O6-C7 72°", "relative_energy_kj_per_mol": 0.0}
{"conformer": "2", "shape": "C1-O2-P3-O4 -80°; O2-P3-O4-C5 -47°; O2-P3-O6-C7 -177°", "relative_energy_kj_per_mol": 3.2}